
Journey of A Reincarnator

Matthew, an orphan, and a bastard child ever since he was born, died during a war protecting his fellow orphans and caretakers. Now, being brought into a more dangerous world than he used to live in, how will he use his second chance? --- Warning! I haven't written anything for the past few months, so don't expect anything good. Don't read it if you don't like it... I have no writing schedule since I'm in the 'busy' year in high school now... so don't expect an upload every day.

Solstice_Guardian · ファンタジー
18 Chs

Past Memories




As soon as the robotic voice finished speaking, the boy felt as if his head was being poked by needles as his memories slowly came back to him.

- - -???- - -

Starting from his birth, all the way to his early death at 16 years old.

Ever since he was born, the boy seemed to have bad luck. For some reason, he was called a bastard the moment he was born by his own father. To protect him, the distant figure of his mother disappeared after bringing him to a trusted orphanage.

Before he was brought there, he was at least given a name from his mother, Matthew, that was his name.

A gift from God... doesn't feel like it...

And then on, every day, for the next 16 years, this would be his home. He was a happy child at first but slowly became a quiet child, reading in the corner, with only about one or two close friends with him.

However, unlike his friends, he had multiple disabilities, which made his bones too weak to do any taxing physical activities; as he would feel excruciating pain as if his bones would break and come out of his skin. To make it worse, during his birth, it was discovered that his lungs were inflamed and narrow, meaning he most likely had asthma.

However, with his insecurities, he never told the staff for the first few years.

~~~
# Computed geometry (isolated molecules, Å, at the energy minimum)

## C/N=C(\CCN)OC, C5H12N2O

20
C/N=C(\CCN)OC C5H12N2O
C 0.583 0.246 -0.249
H 0.284 -1.128 2.019
N 1.040 0.513 0.901
O 0.406 1.230 -1.163
H 0.558 -1.174 -1.814
H 0.493 -1.884 -0.192
H 1.978 -1.277 1.525
C 0.132 -1.070 -0.816
N -1.976 -1.024 0.427
C 0.769 2.539 -0.734
H 0.580 3.185 -1.585
H -1.737 -0.371 -1.607
C -1.389 -1.138 -0.908
H 1.818 2.572 -0.450
C 1.209 -0.574 1.856
H 0.171 2.844 0.122
H -1.801 -0.100 0.803
H -2.980 -1.129 0.377
H 1.532 -0.152 2.803
H -1.669 -2.109 -1.315

Rotational constants (GHz): 2.420, 1.626, 1.196

## C/N=C(/CCN)P(C)C, C6H15N2P

24
C/N=C(/CCN)P(C)C C6H15N2P
C -2.494 0.876 0.303
H 0.533 0.960 -1.518
C 0.098 -0.178 0.220
H -1.106 -0.916 2.368
H -3.547 0.791 0.035
N 3.095 -0.728 -0.089
H -2.432 1.085 1.369
C 2.418 0.453 -0.619
H 2.431 1.304 0.068
H 4.086 -0.550 -0.005
H -2.827 -0.845 -2.163
H -0.512 0.632 3.007
H 0.966 -0.733 -1.648
H 2.930 0.754 -1.534
H -1.202 -1.492 -2.343
H 0.403 -0.836 3.299
C -1.780 -0.679 -1.908
P -1.658 -0.721 -0.076
H 2.745 -0.896 0.846
H -2.053 1.707 -0.248
C -0.211 -0.319 2.564
H -1.460 0.265 -2.347
C 0.978 0.123 -0.970
N 0.597 -0.056 1.389

Rotational constants (GHz): 1.875, 0.925, 0.708

## C/N=C(\CCN)P(C)C, C6H15N2P

24
C/N=C(\CCN)P(C)C C6H15N2P
C -0.492 0.142 0.619
N 0.598 2.089 -2.455
H -0.725 -1.589 -1.876
H 1.475 2.188 -2.948
H 1.527 1.529 -0.688
H 1.033 0.145 -1.647
H 0.480 2.000 2.947
H -0.974 -3.169 -1.146
C 0.740 1.155 -1.341
C -0.571 1.083 -0.567
H 0.537 2.425 1.227
H -0.072 1.734 -3.125
C -0.736 -2.400 1.824
C -0.558 -2.176 -0.974
P -1.442 -1.420 0.455
H 0.513 -2.267 -0.794
N 0.098 0.373 1.727
H 1.838 1.480 1.970
H -0.847 2.088 -0.246
H -1.365 0.743 -1.238
H -1.082 -1.995 2.772
H -1.089 -3.427 1.732
C 0.761 1.646 1.957
H 0.353 -2.376 1.815

Rotational constants (GHz): 1.734, 0.925, 0.669

## C/N=C(/CCN)c1ccc(C#N)cc1, C11H13N3

27
C/N=C(/CCN)c1ccc(C#N)cc1 C11H13N3
H 1.950 1.266 -0.095
H -2.098 -0.482 -1.070
H -0.552 -2.308 0.325
C 0.417 -0.032 -0.782
C -1.451 -0.499 3.042
H 0.998 1.566 -3.021
H -0.083 1.883 1.063
C -1.537 -0.599 -1.999
H 2.427 -0.268 -2.680
H 2.406 -0.421 -0.182
C -0.418 0.906 1.386
C -1.278 -1.610 2.215
C 1.869 0.370 -0.715
H 3.572 0.827 -1.903
H -1.609 -2.583 2.548
H -1.603 -1.638 -2.322
N -2.573 -0.778 5.363
H -2.003 0.007 -2.774
C 2.512 0.631 -2.063
H 2.462 2.096 -3.486
C -1.023 0.762 2.626
N 1.918 1.814 -2.682
C -0.684 -1.451 0.972
H -1.162 1.614 3.274
C -0.251 -0.195 0.545
C -2.070 -0.654 4.327
N -0.136 -0.224 -1.913

Rotational constants (GHz): 1.762, 0.317, 0.294

## C/N=C(\CCN)c1ccc(C#N)cc1, C11H13N3

27
C/N=C(\CCN)c1ccc(C#N)cc1 C11H13N3
C 0.847 -1.016 1.107
H 0.693 -1.593 -3.017
H -0.520 -2.126 -0.942
H -0.824 1.907 1.347
C 0.549 -0.812 -2.271
C -0.060 -0.004 0.783
H 0.647 2.128 3.339
C -0.969 -0.102 -0.399
H -1.534 -1.276 -2.094
H 1.086 0.633 -3.614
C -2.834 0.733 -1.593
N -1.912 0.756 -0.466
H -3.449 -0.169 -1.571
C -0.119 1.130 1.602
C 0.697 1.250 2.711
H 1.439 -0.799 -1.633
C 1.668 -0.908 2.222
H -3.495 1.591 -1.512
C 1.596 0.226 3.026
N 0.324 0.448 -2.976
H 0.919 -1.905 0.500
H -2.312 0.775 -2.549
C -0.680 -1.165 -1.432
H 0.307 1.218 -2.318
C 2.444 0.343 4.177
H 2.363 -1.697 2.469
N 3.130 0.435 5.105

Rotational constants (GHz): 1.568, 0.342, 0.308
~~~

Whenever he was outside, he had never done anything physical anyway, as he was mostly just talking to close friends about books and cool comics.

Matthew continued to endure the pain spreading throughout his body. Naively thinking he could get over it from the fairytales and books he read, where the main character would overcome his problems with enough determination and effort.

Oh, how cruel life was for this child.

After he turned 8 years old, his entire life had changed when someone with who he had been friends for a long time had told the orphanage staff his secret.

With Matthew's already lonely life, being 'betrayed' by someone had struck him hard. Although he had gotten the support he needed afterward, fewer and fewer people had come to see him after realizing he had a physical disability.

At this point, the only people that came to see him were the staff who took care of him from time to time.

For Matthew, it was hell, even if he was betrayed by a friend, he still wanted to be able to talk to his peers, to feel like he mattered.

The few years that passed were him being homeschooled, where nothing interesting happened at all. Even the friends who were with him since the first day he arrived at the orphanage had been adopted, making the so-called friends and trusted adults in this 'home' he stayed... distant...

As time went on, the orphanage had received more people because of war outside, which Matthew never knew about.

At this time, it was only a few weeks until Matthew would turn 16.

Of course, this never mattered to him since every kid here had a birthday, and the orphanage couldn't just throw parties like this every month, especially in wartime now.

The few times he would come out was to practice their evacuation drills, just in case they were invaded. Every single attempt, was quicker than before, giving everyone a sense of security.

In this safe yet distant haven, after morning drills, Matthew locked himself in his room, knowing that due to the war, many essential items like food and water prices would skyrocket.

He was completely powerless against this, with weak lungs and bones, his entire body would just give up if he joined the army, not to mention the high casualty rates of being in battle.

The weeks passed quietly until it was Matthew's 16th birthday.

Like any other day, Matthew and the other children were munching on rations. Out of the corner of his eye, he saw a few armed figures entering the town. With them being on the edge of the town, and with children here, he knew that they were one of, if not the first places they'll raid in case they need hostages.

Although he was cold and never trusted anyone completely, the people here were still nice, having taken care of his and many other children for most of their lives, he wanted to help. The children here were also only about 7 or 8 years old, they were still pure, they should be the ones to live more than someone with disabilities like him.

He quietly informed the staff, and slowly lead them into the basement according to their drill practice. However, hearing footsteps behind himself, he quickly closed the trapdoor, throwing a carpet on it before turning around.

He saw a small squad of 5 lightly armed soldiers. They had their country's uniforms, but it didn't seem like they were here to help. Each of them had guns in their hands. One of them even had a grenade on their waist.

"An orphanage huh? Where's the food?" One of the arrogant soldiers spoke.

Next comes simulation data. The piece continues afterwards.
Calculated positions (Å) and forces (eV/Å, ±0.009), a distorted molecule. Atoms in the order of the SMILES, hydrogens last

C[C@H](O[N+](=O)[O-])C(F)F

Energy above the relaxed shape: 1.34 eV

| atom | x (Å) | y (Å) | z (Å) | Fx (eV/Å) | Fy (eV/Å) | Fz (eV/Å) |
| --- | --- | --- | --- | --- | --- | --- |
| C1 | 0.72 | 1.30 | -0.57 | 2.88 | 9.12 | -1.11 |
| C2 | 0.33 | 0.13 | -0.05 | -2.31 | -6.84 | 3.82 |
| O3 | -0.53 | -0.49 | -1.05 | 1.10 | -0.54 | 1.30 |
| N4 | -0.56 | -1.87 | -0.94 | -2.22 | -3.94 | -0.53 |
| O5 | -0.10 | -2.62 | 0.00 | -0.43 | 3.52 | -2.14 |
| O6 | -1.26 | -2.32 | -1.85 | 1.44 | 0.55 | 1.33 |
| C7 | -0.47 | 0.20 | 1.31 | 0.33 | 0.92 | -2.16 |
| F8 | -1.48 | 1.08 | 1.15 | -0.29 | 0.67 | 0.23 |
| F9 | 0.37 | 0.63 | 2.24 | 0.64 | 0.72 | 0.86 |
| H10 | 1.37 | 1.27 | -1.45 | -0.17 | -0.41 | 0.09 |
| H11 | 1.35 | 1.90 | 0.22 | -0.93 | -1.25 | -1.24 |
| H12 | -0.09 | 2.04 | -0.79 | 0.38 | -0.98 | 0.04 |
| H13 | 1.14 | -0.56 | 0.23 | -0.02 | 0.07 | -0.55 |
| H14 | -0.91 | -0.68 | 1.66 | -0.39 | -1.62 | 0.06 |

* * *

## Conformers, calculated (gas phase, atoms numbered as in the SMILES, hydrogens last, ±0.4 kJ/mol)

### CS(=O)(=O)[C@@H]1C[C@H](/N=C\c2ncccn2)NN1

conformer,shape,relative energy (kJ/mol)
1,C1-S2-C5-C6 -178°; C6-C7-N8-C9 86°; N8-C9-C10-N11 -9°,0.00
2,C1-S2-C5-C6 -178°; C6-C7-N8-C9 83°; N8-C9-C10-N11 174°,0.03
3,C1-S2-C5-C6 -177°; C6-C7-N8-C9 81°; N8-C9-C10-N11 178°,0.15
4,C1-S2-C5-C6 -177°; C6-C7-N8-C9 88°; N8-C9-C10-N11 167°,2.33
5,C1-S2-C5-C6 63°; C6-C7-N8-C9 84°; N8-C9-C10-N11 -7°,8.25

### CS(=O)(=O)[C@@H]1C[C@@H](NC(=O)Nc2cnno2)CN1C(F)(F)F

conformer,shape,relative energy (kJ/mol)
1,C1-S2-C5-C6 172°; C6-C7-N8-C9 61°; C7-N8-C9-O10 -1°; N8-C9-N11-C12 18°; C9-N11-C12-C13 12°,0.00
2,C1-S2-C5-C6 -65°; C6-C7-N8-C9 -166°; C7-N8-C9-O10 13°; N8-C9-N11-C12 -179°; C9-N11-C12-C13 0°,9.84
3,C1-S2-C5-C6 -74°; C6-C7-N8-C9 57°; C7-N8-C9-O10 -170°; N8-C9-N11-C12 -179°; C9-N11-C12-C13 -2°; hydrogen bond N11-H···N18 2.06 Å,17.54

### CS(=O)(=O)[C@@H]1C[C@H](NC(=O)Nc2cnno2)CN1C(F)(F)F

conformer,shape,relative energy (kJ/mol)
1,C1-S2-C5-C6 -180°; C6-C7-N8-C9 93°; C7-N8-C9-O10 13°; N8-C9-N11-C12 -177°; C9-N11-C12-C13 -2°; hydrogen bond N8-H···O3 1.90 Å,0.00
2,C1-S2-C5-C6 -67°; C6-C7-N8-C9 76°; C7-N8-C9-O10 11°; N8-C9-N11-C12 180°; C9-N11-C12-C13 0°; hydrogen bond N8-H···O4 2.02 Å,22.33
3,C1-S2-C5-C6 176°; C6-C7-N8-C9 169°; C7-N8-C9-O10 166°; N8-C9-N11-C12 -176°; C9-N11-C12-C13 -3°,26.60
4,C1-S2-C5-C6 177°; C6-C7-N8-C9 -59°; C7-N8-C9-O10 -3°; N8-C9-N11-C12 178°; C9-N11-C12-C13 1°,29.46

### CS(=O)(=O)[C@@H]1C[C@H](O)CCN1

conformer,shape,relative energy (kJ/mol)
1,C1-S2-C5-C6 59°; C6-C7-O8-H19 62°; S2 on C5 equatorial; O8 on C7 equatorial,0.00
2,C1-S2-C5-C6 58°; C6-C7-O8-H19 180°; S2 on C5 equatorial; O8 on C7 equatorial,0.86
3,C1-S2-C5-C6 -172°; C6-C7-O8-H19 57°; S2 on C5 equatorial; O8 on C7 equatorial,1.04
4,C1-S2-C5-C6 -74°; C6-C7-O8-H19 -177°; S2 on C5 equatorial; O8 on C7 equatorial,14.01
5,C1-S2-C5-C6 -75°; C6-C7-O8-H19 60°; S2 on C5 equatorial; O8 on C7 equatorial,15.13

### CS(=O)(=O)[C@@H]1C[C@@H](O)NC[C@@]1(F)C(F)(F)F

conformer,shape,relative energy (kJ/mol)
1,C1-S2-C5-C6 -166°; C6-C7-O8-H24 172°; C10-C11-C13-F14 67°; hydrogen bond N9-H···O4 2.25 Å,0.00
2,C1-S2-C5-C6 77°; C6-C7-O8-H24 174°; C10-C11-C13-F14 74°; S2 on C5 equatorial; O8 on C7 axial; F12 on C11 axial; C13 on C11 equatorial,4.79

Matthew faked a few coughs, pointing to the kitchen two rooms behind him.

Assuming that the rest of the orphanage had most likely abandoned a disabled child, they smiled. Only one of the soldiers had a small suspicion but quickly shook it off as there was probably too little time to take everything.

Matthew faked a bitter and hopeless expression on his face as he was pushed aside by the soldiers.

Looking at their faces, Matthew could tell that they were living on limited rations and had very little sleep at all from their bloodshot eyes and pale faces.

'I might have a chance…'

The moment they had all left to the kitchen, Matthew solidified his resolve, pulling out a knife from his pants, striking one of them!

The soldiers, exhausted and hungry, couldn't react in time as one of their own just had their nape sliced open, revealing bone, before spurting blood everywhere, dropping dead.

"You bastard!" One of them yelled.

'Bastard...? Ah, right. It was what father said I was.'

'I did just kill someone, so I might be...'

Without warning, one of the soldiers picked up their gun to shoot at Matthew, but before he knew it-


A knife was stuck in his forehead, and their eyes rolled back.

Gritting his teeth, Matthew crashed into one of the guards knocking them into the other soldiers, before taking out the pin from one of the grenades and pushing them into a wall, stunning them.


It all happened in a flash.

The flesh of the soldiers splattered everywhere, and Matthew, who was running away, had also been caught up in the blast, knocking him into the wall headfirst.



